How many lines further on contain "atom"?

+++
# Crystal structure (computed, from a machine-learned potential, ±0.03 eV per atom)

KSrPrNbO6
Space group P4_2nm (No. 102), 40 atoms in the conventional cell
Cell: a = 8.316 Å, c = 8.238 Å
K ×4 at 0.0000 0.5000 0.5000
Sr ×2 at 0.0000 0.0000 0.9649
Sr ×2 at 0.5000 0.5000 0.9995
Pr ×4 at 0.7522 0.7522 0.2447
Nb ×4 at 0.2530 0.2530 0.7464
O ×8 at 0.7398 0.4881 0.2211
O ×8 at 0.7455 0.5145 0.7901
O ×4 at 0.7856 0.7856 0.9888
O ×4 at 0.2164 0.7836 0.0156
Volume 142.4 Å³ per formula unit, formation energy -29.97 eV per formula unit
+++

2